How to Manage Email Overload and Get Straight to the Most Important Messages
No one can survive with email in their work and personal life. And yet, the majority of the mail in our inbox is ultimately useless. In fact, people only open about 19% of their mail.
Email overload is a real problem and prevents people from being as productive and effective as they would like to be. We want to spend our precious time reading emails only as necessary rather than getting sucked into marketing junk. The key is to manage email in such a way that you can get straight to the most important messages.
There are ways to deal with this email anxiety and separate the wheat from the chaff. Keep reading for your guide to managing emails and being free from inbox-induced stress.
Manage Email Subscriptions
The easiest way to make sure that only the most important emails get your attention is to remove those that you'll never read. Many emails include an unsubscribe button at the very bottom for this reason.
The biggest culprit on this list is those pesky marketing emails that come in droves. Unfortunately, companies don't like to take the hint. You unsubscribe from one email list, only to receive a new one the next day.
You can't always report these emails since doing so could prevent you receiving the important ones from the same company. Further, many companies have multiple separate email lists. Just because you click unsubscribe doesn't mean they'll actually stop.
Luckily, unsubscribing these days is easier than ever. Here are a few quick ways that you can do so.
Use Built-in Unsubscribe Features
Many emails have risen to the task of defeating spam emails. For major email providers, you will often find built-in features that unsubscribe for you. Gmail is a perfect example.
This feature is very easy to find whether you are on mobile or desktop. If you are on a desktop, simply open the email that you want to unsubscribe from. At the top of the page, you can click the tiny "unsubscribe" link next to the sender's email address.
On mobile, if this option does not appear, tap the three dots. Select "Unsubscribe" from the drop-down menu. That's it!
In both cases, Google takes you straight to the unsubscribe page. You won't have to hunt down that teeny tiny unsubscribe link.
The key is to do this on a regular basis. Don't delay until you have hundreds of emails in your inbox. Unsubscribe from them now, and you'll be spared a long, arduous spring cleaning.
Use an Email Management Service
If you would rather not unsubscribe from hundreds of emails, you can use an email management service. This may include a mass unsubscribe feature, which unsubscribes you from hundreds of emails at once. Or, in the case of Mailstrom, it prevents those emails from ever arriving in the first place.
This is a much easier way to do the same thing. It's like the above step, but for every email in your inbox at once--and for all future emails, too.
Bonus Tip: Manage Email Newsletter Settings
If you have the time--and the willpower--you can nip this problem in the bud. Identify the problem senders--those that send you the most junk emails. Go to their website and log into the account section.
In every account settings area, there will be a place to manage notifications. Here, disable all marketing emails. Even better, disable any emails that you don't strictly need.
Learn How to Use Rules
Don't you wish there was a way to organize your email as it arrives? There is, and this function is known as rules.
The article is interrupted here by a data listing:
+++
# Crystal structures (calculated, machine-learned potential, ±0.05 eV per atom)

### NaPO
Space group Pm (No. 6), 6 atoms in the conventional cell
Cell: a = 5.678 Å, b = 3.006 Å, c = 5.778 Å, β = 114.65 °
Na ×1 at 0.5642 0.0000 0.4422; neighbours 4 O at 2.38 Å
Na ×1 at 0.9973 0.0000 0.0081; neighbours 4 O at 2.28 Å
P ×1 at 0.0955 0.5000 0.5333; neighbours 1 O at 1.58 Å, 1 P at 2.25 Å
P ×1 at 0.4584 0.5000 0.8969; neighbours 1 O at 1.58 Å, 1 P at 2.25 Å
O ×1 at 0.6767 0.5000 0.7944; neighbours 1 P at 1.58 Å, 4 Na at 2.29–2.39 Å
O ×1 at 0.2080 0.5000 0.3250; neighbours 1 P at 1.58 Å, 4 Na at 2.28–2.38 Å
Volume 44.8 Å³ per formula unit, formation energy -4.04 eV per formula unit

### C3H18I9N9Sb2
Space group Cmcm (No. 63), 164 atoms in the conventional cell
Cell: a = 9.643 Å, b = 16.004 Å, c = 19.679 Å
Sb ×8 at 0.5000 0.7621 0.8506; neighbours 6 I at 2.86–3.22 Å
H ×16 at 0.4106 0.7811 0.0901; neighbours 1 N at 1.01 Å
H ×16 at 0.6214 0.0004 0.1002; neighbours 1 N at 1.01 Å
H ×16 at 0.7107 0.9072 0.0965; neighbours 1 N at 1.01 Å
H ×8 at 0.5896 0.3071 0.7500; neighbours 1 N at 1.01 Å
H ×8 at 0.1218 0.0271 0.7500; neighbours 1 N at 1.01 Å
H ×8 at 0.2109 0.9336 0.7500; neighbours 1 N at 1.01 Å
C ×8 at 0.5000 0.8960 0.0974; neighbours 3 N at 1.33 Å
C ×4 at 0.5000 0.4227 0.7500; neighbours 3 N at 1.33 Å
I ×8 at 0.7719 0.1827 0.7500; neighbours 2 Sb at 3.22 Å
I ×8 at 0.5000 0.6095 0.9281; neighbours 1 Sb at 2.88 Å
I ×4 at 0.5000 0.9200 0.7500; neighbours 2 Sb at 3.21 Å
I ×16 at 0.7164 0.8412 0.9260; neighbours 1 Sb at 2.86 Å
N ×8 at 0.5000 0.8131 0.0959; neighbours 2 H at 1.01 Å, 1 C at 1.33 Å
N ×16 at 0.6191 0.9374 0.0986; neighbours 2 H at 1.01 Å, 1 C at 1.33 Å
N ×4 at 0.5000 0.3399 0.7500; neighbours 2 H at 1.01 Å, 1 C at 1.33 Å
N ×8 at 0.1192 0.9641 0.7500; neighbours 2 H at 1.01 Å, 1 C at 1.33 Å
Volume 759.3 Å³ per formula unit, formation energy -12.67 eV per formula unit

### Cr21W2C6
Space group Fm-3m (No. 225), 116 atoms in the conventional cell
Cell: a = 10.675 Å
Cr ×4 at 0.0000 0.5000 0.5000; neighbours 12 Cr at 2.57 Å
Cr ×32 at 0.8850 0.3850 0.1150; neighbours 3 C at 2.10 Å, 12 Cr at 2.46–3.47 Å, 1 W at 2.50 Å
Cr ×48 at 0.1700 0.1700 0.0000; neighbours 2 C at 2.13 Å, 10 Cr at 2.41–2.67 Å, 2 W at 2.93 Å
W ×8 at 0.7500 0.2500 0.2500; neighbours 16 Cr at 2.50–2.93 Å
C ×24 at 0.0000 0.5000 0.2256; neighbours 8 Cr at 2.10–2.13 Å
Volume 304.1 Å³ per formula unit, formation energy -1.87 eV per formula unit
Same arrangement of atoms: Nd2Fe21B6, Sc2Co21B6, Mo2Fe21C6, Ta2Co21B6

### Ba4MgGe4O12
Space group P1 (No. 1), 21 atoms in the conventional cell
Cell: a = 4.740 Å, b = 5.969 Å, c = 12.926 Å, α = 86.25 °, β = 89.37 °, γ = 87.86 °
Ba ×1 at 0.7811 0.2417 0.8398; neighbours 7 O at 2.48–3.63 Å
Ba ×1 at 0.2630 0.3322 0.1320; neighbours 8 O at 2.62–3.31 Å
Ba ×1 at 0.3072 0.6973 0.6795; neighbours 7 O at 2.60–3.55 Å, 1 Ge at 3.16 Å
Ba ×1 at 0.8360 0.8777 0.3259; neighbours 8 O at 2.53–3.30 Å
Mg ×1 at 0.8127 0.5170 0.5338; neighbours 4 O at 1.90–1.95 Å
Ge ×1 at 0.2158 0.7606 0.9284; neighbours 4 O at 1.72–1.79 Å
Ge ×1 at 0.7101 0.8262 0.0779; neighbours 4 O at 1.72–1.80 Å
Ge ×1 at 0.7490 0.0371 0.5832; neighbours 3 O at 1.80–1.90 Å, 1 Ba at 3.16 Å
Ge ×1 at 0.2730 0.2487 0.4356; neighbours 4 O at 1.73–1.78 Å
O ×1 at 0.2881 0.4840 0.9015; neighbours 1 Ge at 1.73 Å, 4 Ba at 2.84–3.06 Å
O ×1 at 0.7693 0.0923 0.1164; neighbours 1 Ge at 1.73 Å, 4 Ba at 2.76–3.63 Å
O ×1 at 0.6449 0.8103 0.5087; neighbours 1 Ge at 1.80 Å, 1 Mg at 1.90 Å, 2 Ba at 2.53–2.78 Å
+++
At a very basic level, rules leverage programming to your advantage. It scans each email as it arrives and evaluates it by the criteria that you set. These can be words, phrases, and so on.
The most common implementation of this feature is with Microsoft Outlook. It's very easy to do but does require a bit of a learning curve. You can find a step-by-step on how to do it here.
This is a hands-off solution. Once you set the rules, your email inbox will sort all incoming mail automatically.
The Benefits of Using Rules
What's great about rules is that you can make them as simple or complex as you need. On the simple end, you can simply divert all emails with a certain keyword into one folder. For example, sending all bank account statements to a specific folder.
However, you can make this far more complex. You can set rules for specific senders and include exceptions. These exceptions will fine-tune your rules to avoid any accidents.
Most importantly, it makes your email more manageable and less distracting. The goal is to let only the most important messages grab your attention. With rules, everything goes straight to a folder without sending notifications.
Alternatives to Rules
If you don't use Microsoft Outlook, most email applications have a rules-like function. In Gmail, for example, this comes in the form of Filters and Blocked Addresses. Here, you can set equally complex programmatic rules.
Alternatively, you can let a company like Mailstrom manage your email. This gives you far more control than with rules. That, and it's much easier to implement.
Limit Notifications
In the vast majority of cases, emails are not so important that you have to respond immediately. For most people, even urgent emails can wait an hour or two.
Consider re-evaluating your relationship with email. Instead of opening it on and off throughout the day, set times for it. For example, you might only check emails once per hour, or even less.
Leverage your computer's Do Not Disturb features. Windows, Mac, Android, and iPhone all have native Do Not Disturb modes that you can use. You can enable them on a schedule, or turn them on/off as needed.
This will help you reduce your email anxiety and focus on those most important emails. Spending less time on email means you have to be more judicious. You are only going to open emails from important senders, rather than every single one.
Unrelated to the page above, a table of results:
# Relaxed crystal structure (calculated, from a machine-learned potential, ±0.7 kcal/mol per atom)

Na4ZnTi3P6O24
Space group P1 (No. 1), 114 atoms in the conventional cell
Cell: a = 8.600 Å, b = 8.615 Å, c = 21.531 Å, α = 89.92 °, β = 90.00 °, γ = 60.18 °
Na: neighbours 6 to 8 O at 2.23–3.02 Å
Ti: neighbours 6 O at 1.84–2.06 Å
Zn: neighbours 5 to 6 O at 1.96–2.20 Å
P: neighbours 4 O at 1.49–1.58 Å
O: neighbours 1 P at 1.49–1.58 Å, 0 to 1 Zn at 1.96–2.20 Å, 0 to 3 Na at 2.23–3.02 Å, 0 to 1 Ti at 1.84–2.06 Å
Volume 461.3 Å³ per formula unit, formation energy -2372 kcal/mol

* * *

# Relaxed crystal structure (±0.03 eV/atom)

Na2Zn2Ti2SiS5O24
Space group P1 (No. 1), 108 atoms in the conventional cell
Cell: a = 8.481 Å, b = 8.486 Å, c = 21.843 Å, α = 89.74 °, β = 89.71 °, γ = 60.13 °
Na: neighbours 6 to 7 O at 2.24–3.04 Å
Ti: neighbours 6 O at 1.74–2.16 Å
Zn: neighbours 6 O at 1.88–2.27 Å
Si: neighbours 4 O at 1.56–1.70 Å
S: neighbours 4 O at 1.43–1.53 Å
O: neighbours 0 to 1 Si at 1.56–1.70 Å, 0 to 1 Zn at 1.88–2.27 Å, 0 to 1 Na at 2.24–3.04 Å, 0 to 1 S at 1.43–1.53 Å, 0 to 1 Ti at 1.74–2.16 Å
Volume 454.4 Å³ per formula unit, formation energy -2.085 eV/atom

* * *

# Relaxed crystal structure (±0.03 eV per atom)

### MgZn2Ti2O6
Space group P1 (No. 1), 11 atoms in the conventional cell
Cell: a = 5.147 Å, b = 5.148 Å, c = 5.726 Å, α = 115.06 °, β = 90.06 °, γ = 119.97 °
Mg ×1; neighbours 6 O at 2.01–2.08 Å
Ti ×1; neighbours 6 O at 1.91–2.24 Å
Ti ×1; neighbours 6 O at 1.91–2.25 Å
Zn ×1; neighbours 3 O at 1.90–1.92 Å
Zn ×1; neighbours 6 O at 2.03–2.13 Å
O ×1; neighbours 2 Ti at 1.91–2.08 Å, 1 Mg at 2.08 Å, 1 Zn at 2.13 Å
O ×1; neighbours 2 Ti at 2.02 Å, 1 Mg at 2.08 Å, 1 Zn at 2.11 Å
O ×1; neighbours 2 Ti at 1.91–2.08 Å, 1 Mg at 2.08 Å, 1 Zn at 2.12 Å
O ×1; neighbours 2 Zn at 1.90–2.03 Å, 1 Mg at 2.01 Å, 2 Ti at 2.24 Å
O ×1; neighbours 2 Zn at 1.92–2.07 Å, 1 Mg at 2.05 Å, 2 Ti at 2.16–2.22 Å
O ×1; neighbours 2 Zn at 1.92–2.08 Å, 1 Mg at 2.04 Å, 2 Ti at 2.16–2.22 Å
Volume 114.6 Å³ per formula unit, formation energy -27.85 eV per formula unit

* * *

# Relaxed crystal structures (±0.03 eV/atom)

Na6Zn3TiP4S2O24
Space group P1 (No. 1), 120 atoms in the conventional cell
Cell: a = 8.738 Å, b = 8.766 Å, c = 21.515 Å, α = 91.14 °, β = 90.83 °, γ = 119.35 °
Na: neighbours 5 to 8 O at 2.23–3.04 Å
Ti: neighbours 6 O at 1.84–2.14 Å
Zn: neighbours 4 to 6 O at 1.93–2.35 Å
P: neighbours 4 O at 1.49–1.59 Å
S: neighbours 4 O at 1.44–1.50 Å
O: neighbours 0 to 1 S at 1.44–1.50 Å, 0 to 1 Zn at 1.93–2.35 Å, 0 to 3 Na at 2.23–3.04 Å, 0 to 1 P at 1.49–1.59 Å, 0 to 1 Ti at 1.84–2.14 Å
Volume 478.6 Å³ per formula unit, formation energy -2.331 eV/atom

---

Na3Zn3TiPS5O24
Space group P1 (No. 1), 111 atoms in the conventional cell
Cell: a = 8.593 Å, b = 8.597 Å, c = 21.648 Å, α = 89.96 °, β = 89.87 °, γ = 60.19 °
Na: neighbours 6 to 8 O at 2.26–2.95 Å
Ti: neighbours 6 O at 1.77–2.05 Å
Zn: neighbours 5 to 6 O at 1.92–2.30 Å
P: neighbours 4 O at 1.49–1.62 Å
S: neighbours 4 O at 1.44–1.51 Å
O: neighbours 0 to 1 S at 1.44–1.51 Å, 0 to 1 Zn at 1.92–2.30 Å, 0 to 2 Na at 2.26–2.95 Å, 0 to 1 P at 1.49–1.62 Å, 0 to 1 Ti at 1.77–2.05 Å
Volume 462.6 Å³ per formula unit, formation energy -1.996 eV/atom

* * *

# Relaxed crystal structures (±0.7 kcal/mol per atom)

ZnTiO2
Space group P-1 (No. 2), 16 atoms in the conventional cell
Cell: a = 2.871 Å, b = 7.487 Å, c = 8.389 Å, α = 82.05 °, β = 80.33 °, γ = 86.07 °
Ti ×2; neighbours 5 O at 2.01–2.20 Å, 2 Ti at 2.87 Å
(end of the data)
Limit Who You Give Your Email to
An easy way to restrict your account to the most important emails is to simply limit who you give it to. Think of all the times throughout the day that you give away your email. You enter it into random websites, display it on your website, or give it to business partners and colleagues.
We recommend that you instead be judicious about giving it out. In most situations, a random website or person doesn't need your personal or work email.
/*
Crystal structures (computed, machine-learned potential, ±3 kJ/mol per atom)

### CeSe2
Space group Pm (No. 6), 12 atoms in the conventional cell
Cell: a = 6.866 Å, b = 5.414 Å, c = 8.743 Å, β = 90.25 °
Ce ×1; neighbours 8 Se at 2.93–3.27 Å
Ce ×1; neighbours 8 Se at 2.92–3.18 Å
Ce ×1; neighbours 8 Se at 2.91–3.28 Å
Ce ×1; neighbours 8 Se at 2.91–3.15 Å
Se ×2; neighbours 2 Se at 2.71 Å, 4 Ce at 3.13–3.16 Å
Se ×2; neighbours 1 Se at 2.39 Å, 4 Ce at 3.15–3.28 Å
Se ×1; neighbours 4 Ce at 2.91–2.99 Å
Se ×1; neighbours 4 Ce at 2.91–3.00 Å
Se ×1; neighbours 4 Ce at 2.92–2.97 Å
Se ×1; neighbours 4 Ce at 2.93–3.00 Å
Volume 81.3 Å³ per formula unit, formation energy −519 kJ/mol

### K2SiS6O21
Space group P2_1/c (No. 14), 120 atoms in the conventional cell
Cell: a = 10.734 Å, b = 9.341 Å, c = 19.111 Å, β = 121.37 °
K ×4; neighbours 8 O at 2.71–3.14 Å
K ×4; neighbours 10 O at 2.66–3.32 Å
Si ×4; neighbours 6 O at 1.75–1.77 Å
S ×4; neighbours 4 O at 1.41–1.62 Å
S ×4; neighbours 4 O at 1.42–1.63 Å
S ×4; neighbours 4 O at 1.41–1.62 Å
S ×4; neighbours 4 O at 1.42–1.62 Å
S ×4; neighbours 4 O at 1.41–1.63 Å
S ×4; neighbours 4 O at 1.41–1.63 Å
O ×4; neighbours 1 S at 1.42 Å, 1 K at 2.68 Å
O ×4; neighbours 1 S at 1.50 Å, 1 Si at 1.77 Å
O ×4; neighbours 1 S at 1.50 Å, 1 Si at 1.76 Å
O ×4; neighbours 1 S at 1.41 Å, 1 K at 2.66 Å
O ×4; neighbours 1 S at 1.50 Å, 1 Si at 1.77 Å
O ×4; neighbours 2 S at 1.62 Å, 1 K at 3.30 Å
O ×4; neighbours 1 S at 1.41 Å, 1 K at 2.71 Å
O ×4; neighbours 1 S at 1.50 Å, 1 Si at 1.75 Å
O ×4; neighbours 1 S at 1.42 Å, 2 K at 2.92–3.14 Å
O ×4; neighbours 1 S at 1.50 Å, 1 Si at 1.76 Å
O ×4; neighbours 2 S at 1.62 Å
O ×4; neighbours 1 S at 1.42 Å, 1 K at 2.71 Å
O ×4; neighbours 1 S at 1.42 Å, 2 K at 2.91–3.02 Å
O ×4; neighbours 1 S at 1.41 Å, 1 K at 2.70 Å
O ×4; neighbours 1 S at 1.41 Å, 1 K at 2.90 Å
O ×4; neighbours 1 S at 1.42 Å, 1 K at 2.78 Å
O ×4; neighbours 2 S at 1.63 Å, 1 K at 3.00 Å
O ×4; neighbours 1 S at 1.50 Å, 1 Si at 1.75 Å
O ×4; neighbours 1 S at 1.42 Å, 2 K at 2.79–2.86 Å
O ×4; neighbours 1 S at 1.42 Å, 1 K at 2.76 Å
O ×4; neighbours 1 S at 1.42 Å, 2 K at 2.86–3.32 Å
Volume 409.0 Å³ per formula unit, formation energy −4956 kJ/mol

### Al2PO8
Space group Pna2_1 (No. 33), 44 atoms in the conventional cell
Cell: a = 10.006 Å, b = 7.661 Å, c = 8.238 Å
Al ×4; neighbours 4 O at 1.67–1.83 Å
Al ×4; neighbours 4 O at 1.67–1.82 Å
P ×4; neighbours 4 O at 1.52 Å
O ×4; neighbours 1 P at 1.53 Å, 1 Al at 1.76 Å
O ×4; neighbours 1 P at 1.52 Å, 1 Al at 1.74 Å
O ×4; neighbours 1 P at 1.53 Å, 1 Al at 1.75 Å
O ×4; neighbours 1 P at 1.53 Å, 1 Al at 1.75 Å
O ×4; neighbours 2 Al at 1.82 Å
O ×4; neighbours 1 O at 1.19 Å
O ×4; neighbours 1 O at 1.19 Å
O ×4; neighbours 2 Al at 1.67 Å
Volume 157.9 Å³ per formula unit, formation energy −2367 kJ/mol
*/
(end of the data)
Get a Burner Email
There's nothing stopping you from opening a second email account for spam. Here, you can receive all of your "less important" emails.
Most email clients these days allow you to have multiple email accounts open. You can turn off all notifications to your second email account. Then, whenever you need to, open it to access those emails.
Use Hide My Email Services
Some accounts and email providers have a "hide my email" service. They will provide you with an alternate email address that is different from your own. When that email address receives an email, it forwards the email to you.
A great example of this is Apple iCloud. Anytime you want to sign up for a random service, Apple provides you with a decoy email address. That way, you can avoid giving away your true email address.
Flag Important Emails
If push comes to shove, you may just have to save things for later. You may not have time to read all of your important emails, but you don't want to lose them. Get into the habit of flagging your most important emails.
Some email providers will learn from this behavior. As you begin to mark important emails, they may automatically mark them for you in the future. This slowly teaches your email provider to prioritize what matters most--which reduces email overload for you in the process.
Have an Important Folder
If you have a lot of important emails, consider designating them to their own folder. In the case of Gmail, you just use a label. This way you have a special place for important, time-sensitive emails without archiving them.
Archive for Later
Some emails are important, but you don't need them in a folder or the main inbox. This may include recordkeeping emails, such as receipts and account notifications. Archiving saves important emails for later.
Defeat Your Email Anxiety with Mailstrom
If you want to manage email overload and prioritize important messages, there are plenty of things you can do. Be vigorous about unsubscribing, make use of rules, and consider limiting notifications and time spent reading emails. You can also keep your email close to the chest so only people that matter can contact you.
Looking for a one-stop solution for all of your email troubles? Maelstrom can help. Try our software for free before you commit to a subscription.